super powerful mutant zombie

In the distance, under everyone's watchful eyes, a zombie suddenly sank into the ground! It got stuck, with only its head exposed!


The other three zombies, seeing their companion trapped, stood there cluelessly.


Soon after, the second, third, and fourth zombies were similarly trapped.


In less than ten seconds, all four zombies were immobilized.


Scar Mouse then emerged from another hole.


He pulled out a large machete and swiftly chopped at each exposed zombie head.


He took out all four zombies in an instant!


The zombies didn't even realize what had happened; they couldn't even see their enemy before dying.


Seeing this, the group rushed forward, giving Scar Mouse a thumbs up:


"Wow, Boss Mouse, you're awesome! Who knew you had this mole-whacking trick up your sleeve!"


"As expected of Boss Mouse!"


Scar Mouse showed a smug expression.


His skill wasn't for combat but for tunneling, and his small stature meant that if he didn't want anyone entering his tunnels, they couldn't.


The same applied to zombies!


By digging a hole beneath a zombie's feet that a normal person couldn't enter and pulling the zombie down, he could trap it firmly!


A stuck zombie was an easy target!


Scar Mouse had come up with this strategy after much thought. It could work against both zombies and human superhumans.


Even a superhuman would be helpless if dragged underground and confined in a narrow tunnel.


Scar Mouse told the group, "Be careful. Enter the convenience store and load up on supplies. Once everyone's backpack is full, we'll head back to the base immediately!"


After witnessing Scar Mouse swiftly take down four zombies, everyone admired him greatly and quickly agreed:


"Got it, Boss Mouse!"


"We'll be careful!"


"It's reassuring to search for food with Boss Mouse!"


"Yeah! If we were on our own and saw zombies, we wouldn't dare approach!"


With that, the group cautiously opened the door and entered the convenience store.


However, the sight inside shocked them!


There were three zombies in the store. Two lay on the floor, mostly eaten but still snarling with open eyes.


The third zombie was much stronger and bulkier than the others!


This zombie's muscles were so overgrown they had burst through its skin, exposed and covered in sticky fluids.


Its veins were large and numerous, snaking across its muscles like wriggling serpents, looking extremely grotesque.


As the survivors entered the store, this muscular zombie was eating the flesh of the other two zombies!


Zombies eating zombies?


This discovery stunned everyone.


Normally, zombies don't eat their kind; they only eat humans or unmutated animals!


But what was this muscle-bound zombie?


Could it be a super mutant zombie, not sparing even its own kind?


Scar Mouse was stunned and immediately sensed danger. He quickly alerted the group: "Run!"


The other survivors quickly reacted and retreated from the store, but it was too late. The zombie had already noticed them and charged at high speed.

Next comes a table of results. The article continues afterwards.
=====
Relaxed crystal structure (computed, from a machine-learned potential, ±0.7 kcal/mol per atom)

CsPrS2
Space group R-3m (No. 166), 12 atoms in the conventional cell
Cell: a = 4.209 Å, c = 23.925 Å
Cs ×3 at 0.6667 0.3333 0.3333
Pr ×3 at 0.3333 0.6667 0.1667
S ×6 at 0.6667 0.3333 0.1041
Volume 122.4 Å³ per formula unit, formation energy -196 kcal/mol
Same arrangement of atoms: RbSmO2, CsTmS2, Ba2NBr, RbErSe2

Relaxed crystal structures (±0.07 eV/atom)

### KMgRuO3
Space group Imm2 (No. 44), 12 atoms in the conventional cell
Cell: a = 3.115 Å, b = 4.203 Å, c = 10.988 Å
K ×2 at 0.5000 0.5000 0.3339; neighbours 8 O at 2.62–2.75 Å
Mg ×2 at 0.5000 0.5000 0.6502; neighbours 5 O at 1.97–2.11 Å
Ru ×2 at 0.0000 0.0000 0.5060; neighbours 5 O at 1.90–2.13 Å
O ×2 at 0.0000 0.5000 0.5397; neighbours 2 Mg at 1.97 Å, 2 Ru at 2.13 Å, 2 K at 2.75 Å
O ×2 at 0.0000 0.0000 0.3334; neighbours 1 Ru at 1.90 Å, 1 Mg at 2.01 Å, 4 K at 2.62 Å
O ×2 at 0.5000 0.0000 0.6364; neighbours 2 Mg at 2.11 Å, 2 Ru at 2.12 Å, 2 K at 2.67 Å
Volume 71.9 Å³ per formula unit, formation energy -1.591 eV/atom

### VOF
Space group Pm (No. 6), 18 atoms in the conventional cell
Cell: a = 4.633 Å, b = 3.024 Å, c = 13.895 Å, β = 92.90 °
V ×1 at 0.9537 0.5000 0.0004; neighbours 3 O at 1.84–1.94 Å, 3 F at 2.07 Å
V ×1 at 0.9935 0.5000 0.6666; neighbours 2 O at 1.89 Å, 4 F at 2.02 Å
V ×1 at 0.0185 0.5000 0.3329; neighbours 2 O at 1.88 Å, 4 F at 2.01 Å
V ×1 at 0.4807 0.0000 0.8333; neighbours 4 O at 1.97 Å, 2 F at 2.05–2.07 Å
V ×1 at 0.5076 0.0000 0.4995; neighbours 4 O at 1.97 Å, 2 F at 2.06 Å
V ×1 at 0.5468 0.0000 0.1671; neighbours 3 O at 1.85–1.93 Å, 3 F at 2.08–2.10 Å
O ×1 at 0.7942 0.0000 0.0670; neighbours 3 V at 1.85–1.94 Å
O ×1 at 0.6872 0.5000 0.8972; neighbours 3 V at 1.84–1.98 Å
O ×1 at 0.7150 0.5000 0.2363; neighbours 3 V at 1.89–1.93 Å
O ×1 at 0.7028 0.5000 0.5662; neighbours 3 V at 1.89–1.97 Å
O ×1 at 0.2823 0.5000 0.7673; neighbours 3 V at 1.89–1.97 Å
O ×1 at 0.3129 0.5000 0.4313; neighbours 3 V at 1.88–1.98 Å
F ×1 at 0.7885 0.0000 0.7304; neighbours 3 V at 2.02–2.07 Å
F ×1 at 0.8210 0.0000 0.3991; neighbours 3 V at 2.01–2.06 Å
F ×1 at 0.2993 0.5000 0.1016; neighbours 3 V at 2.08 Å
F ×1 at 0.1890 0.0000 0.9392; neighbours 3 V at 2.05–2.07 Å
F ×1 at 0.1963 0.0000 0.6011; neighbours 3 V at 2.02–2.07 Å
F ×1 at 0.2109 0.0000 0.2634; neighbours 3 V at 2.03–2.10 Å
Volume 32.4 Å³ per formula unit, formation energy -2.788 eV/atom

### K2Na2MgPr2Nb2O10
Space group P1 (No. 1), 19 atoms in the conventional cell
Cell: a = 5.779 Å, b = 5.889 Å, c = 8.270 Å, α = 84.83 °, β = 89.84 °, γ = 88.87 °
K ×1 at 0.7850 0.8515 0.0635; neighbours 8 O at 2.59–3.45 Å
K ×1 at 0.2463 0.2213 0.0093; neighbours 9 O at 2.79–3.54 Å
Na ×1 at 0.7387 0.1778 0.7226; neighbours 5 O at 2.16–2.67 Å
Na ×1 at 0.2801 0.7509 0.2321; neighbours 5 O at 2.25–2.40 Å
Pr ×1 at 0.2780 0.2220 0.4838; neighbours 7 O at 2.36–2.55 Å
Pr ×1 at 0.7660 0.7813 0.4759; neighbours 7 O at 2.31–2.55 Å
Mg ×1 at 0.6353 0.5272 0.8613; neighbours 4 O at 1.95–1.99 Å
Nb ×1 at 0.2145 0.7228 0.7425; neighbours 5 O at 1.94–2.08 Å
Nb ×1 at 0.7685 0.2944 0.2651; neighbours 5 O at 1.93–2.06 Å
O ×1 at 0.5429 0.5006 0.3470; neighbours 1 Nb at 1.93 Å, 1 Na at 2.25 Å, 2 Pr at 2.44–2.46 Å, 1 K at 3.31 Å
O ×1 at 0.9215 0.5574 0.7327; neighbours 1 Mg at 1.97 Å, 1 Nb at 1.98 Å, 1 Na at 2.50 Å, 1 Pr at 2.55 Å, 2 K at 3.43–3.45 Å
O ×1 at 0.0029 0.4983 0.3347; neighbours 1 Nb at 1.95 Å, 1 Na at 2.32 Å, 2 Pr at 2.50 Å, 2 K at 3.16–3.54 Å
=====
(end of the data)


"Damn, that's fast!" Scar Mouse was startled.


Two slower men were struck by the zombie, sent flying into the wall, knocked unconscious.


Seeing this, Scar Mouse gritted his teeth and stopped running. If this continued, the other survivors wouldn't make it out alive!


He had to stay behind and cover their retreat!


Turning around, he launched a flying kick at the zombie.


However, his kick didn't even budge the zombie, and Scar Mouse was sent flying several meters back.


"Damn! This zombie's strength and speed are at least double mine! This mutant zombie is far stronger than a regular Level 2 zombie!"


Lying on the ground, Scar Mouse's face was filled with a serious expression.


The zombie, though unharmed by Scar Mouse's kick, was enraged and immediately lunged at him.


But Scar Mouse quickly burrowed underground, leaving only a dark hole that the mutant zombie couldn't enter.


"Roar!" The mutant zombie growled, clawing at the hole, trying to dig Scar Mouse out.

Unrelated to the page above, numbers from a calculation:
____________
## Crystal structures (calculated, ±0.05 eV per atom)

### K2AuHg
Space group Imm2 (No. 44), 8 atoms in the conventional cell
Cell: a = 4.552 Å, b = 9.500 Å, c = 6.561 Å
K ×4 at 0.5000 0.8024 0.3148; neighbours 3 Au at 3.31–3.37 Å, 4 Hg at 3.67–3.83 Å, 7 K at 3.75–4.55 Å
Hg ×2 at 0.5000 0.0000 0.8052; neighbours 2 Au at 2.85 Å, 8 K at 3.67–3.83 Å
Au ×2 at 0.0000 0.0000 0.0661; neighbours 2 Hg at 2.85 Å, 6 K at 3.31–3.37 Å
Volume 141.9 Å³ per formula unit, formation energy -0.51 eV per formula unit

### Lu2AuHg
Space group Fm-3m (No. 225), 16 atoms in the conventional cell
Cell: a = 7.067 Å
Lu ×8 at 0.2500 0.7500 0.2500; neighbours 4 Hg at 3.06 Å, 4 Au at 3.06 Å, 6 Lu at 3.53 Å
Hg ×4 at 0.0000 0.0000 0.0000; neighbours 8 Lu at 3.06 Å
Au ×4 at 0.5000 0.5000 0.5000; neighbours 8 Lu at 3.06 Å
Volume 88.2 Å³ per formula unit, formation energy -2.95 eV per formula unit

### Mg3Au2Hg
Space group P4/mmm (No. 123), 6 atoms in the conventional cell
Cell: a = 3.288 Å, c = 9.987 Å
Mg ×2 at 0.5000 0.5000 0.1833; neighbours 4 Au at 2.80 Å, 4 Hg at 2.96 Å, 5 Mg at 3.16–3.29 Å
Mg ×1 at 0.5000 0.5000 0.5000; neighbours 8 Au at 2.82 Å, 6 Mg at 3.16–3.29 Å
Hg ×1 at 0.0000 0.0000 0.0000; neighbours 8 Mg at 2.96 Å, 4 Hg at 3.29 Å
Au ×2 at 0.0000 0.0000 0.3402; neighbours 8 Mg at 2.80–2.82 Å, 5 Au at 3.19–3.29 Å
Volume 107.9 Å³ per formula unit, formation energy -2.76 eV per formula unit


# Crystal structures (computed, from a machine-learned potential, ±5 kJ/mol per atom)

### SrCa7Mn7FeO24
Space group R3m (No. 160), 120 atoms in the conventional cell
Cell: a = 10.573 Å, c = 12.950 Å
Sr ×3 at 0.0000 0.0000 0.2501; neighbours 12 O at 2.67 Å
Ca ×9 at 0.6672 0.8336 0.5830; neighbours 12 O at 2.61–2.65 Å
Ca ×9 at 0.8336 0.1664 0.4166; neighbours 12 O at 2.64–2.66 Å
Ca ×3 at 0.0000 0.0000 0.7494; neighbours 12 O at 2.63 Å
Mn ×9 at 0.1662 0.3324 0.8329; neighbours 6 O at 1.86–1.88 Å
Mn ×9 at 0.8339 0.1661 0.6668; neighbours 6 O at 1.86–1.88 Å
Mn ×3 at 0.0000 0.0000 0.5006; neighbours 6 O at 1.86 Å
Fe ×3 at 0.0000 0.0000 0.9990; neighbours 6 O at 1.86–1.88 Å
O ×9 at 0.0831 0.9169 0.9160; neighbours 1 Fe at 1.86 Å, 1 Mn at 1.86 Å, 4 Ca at 2.64–2.66 Å
O ×18 at 0.2492 0.2490 0.7501; neighbours 2 Mn at 1.86 Å, 4 Ca at 2.63–2.65 Å
O ×9 at 0.9170 0.0830 0.5840; neighbours 2 Mn at 1.86 Å, 4 Ca at 2.63–2.65 Å
O ×9 at 0.2491 0.7509 0.7484; neighbours 1 Mn at 1.87 Å, 1 Fe at 1.88 Å, 3 Ca at 2.62–2.65 Å, 1 Sr at 2.67 Å
O ×18 at 0.4139 0.0806 0.5835; neighbours 2 Mn at 1.87 Å, 3 Ca at 2.61–2.65 Å, 1 Sr at 2.67 Å
O ×9 at 0.0842 0.9158 0.4187; neighbours 2 Mn at 1.87 Å, 3 Ca at 2.61–2.64 Å, 1 Sr at 2.67 Å
Volume 417.9 Å³ per formula unit, formation energy -9430 kJ/mol

### Mg6ZnCd
Space group Amm2 (No. 38), 16 atoms in the conventional cell
Cell: a = 4.977 Å, b = 6.343 Å, c = 10.623 Å
Mg ×4 at 0.0000 0.7498 0.0857; neighbours 2 Zn at 3.06–3.13 Å, 8 Mg at 3.08–3.17 Å, 2 Cd at 3.09 Å
Mg ×4 at 0.5000 0.7549 0.9132; neighbours 8 Mg at 3.03–3.23 Å, 2 Zn at 3.06 Å, 2 Cd at 3.08 Å
Mg ×2 at 0.5000 0.5000 0.1686; neighbours 10 Mg at 3.03–3.17 Å, 2 Zn at 3.03 Å
Mg ×2 at 0.5000 0.5000 0.6671; neighbours 2 Cd at 3.06 Å, 10 Mg at 3.07–3.17 Å
Zn ×2 at 0.0000 0.5000 0.3320; neighbours 10 Mg at 3.03–3.13 Å, 2 Cd at 3.17 Å
Cd ×2 at 0.0000 0.5000 0.8349; neighbours 10 Mg at 3.06–3.10 Å, 2 Zn at 3.17 Å
Volume 167.7 Å³ per formula unit, formation energy -10 kJ/mol

### TiO2
Space group P6_3mc (No. 186), 6 atoms in the conventional cell
Cell: a = 2.965 Å, c = 8.982 Å
____________
Back to the page.


While the zombie was furiously digging at the hole, it suddenly sank, getting pulled into another hole below.


Scar Mouse had used the same trick, digging a hole under the zombie to trap it.


However, the mutant zombie was too strong. It forcefully pulled Scar Mouse out of the hole!


"Shit!" Scar Mouse exclaimed. He immediately let go of the zombie's legs and, as soon as he hit the ground, burrowed into another hole, disappearing from the surface.


By this time, the other survivors had escaped beyond the mutant zombie's line of sight. Knowing he wasn't a match for the zombie, Scar Mouse stopped engaging and tunneled away.


The mutant zombie, still furious, kept attacking the hole Scar Mouse had left.


A short distance away, Scar Mouse poked his head out, observing the zombie.


He was panting heavily.


The recent fight had spiked his adrenaline, leaving him feeling exhilarated and his heart pounding in his chest.


This was his first battle against such a powerful zombie. A single mistake could have cost him his life.


Watching the zombie still attacking the hole, Scar Mouse concluded:


"This mutant zombie has incredible strength and speed but lacks the intelligence of a Level 2 zombie. Its body is just physically enhanced.


"Even without intelligence, its power is overwhelming. If it finds our survivor base, it would be like a wolf among sheep—unstoppable. This one zombie could decimate the entire base!"


"No, I must report this to Michal immediately. If this zombie locates the base, we're finished!"


With this resolve, Scar Mouse burrowed underground again.


This trip, which he had personally led to gather supplies, had yielded nothing and cost them two strong survivors.


Scar Mouse felt a deep sense of guilt.


He had to inform Michal about this mutant zombie and eliminate it!




Scar Mouse tunneled underground, reuniting with the fleeing survivors and quickly leading them back to the base.


Once inside the base's gates, Scar Mouse collapsed to the ground, breathing heavily, feeling a sense of relief.


The danger they had just faced was still fresh in his mind.


The others also showed relief on their faces but were saddened when they thought of their fallen companions.


Those who went out to find resources together were familiar faces.


Seeing familiar comrades killed by zombies filled them with a sense of dread.


One survivor couldn't help but complain:


"That zombie was terrifying! I've never seen such a scary one before!"


"Yeah, scarier than Level 2 zombies. It even eats its kind!"


"Maybe that's why it became so strong and terrifying!"


"How are we supposed to go out for food after this?"


"If zombies outside are all this strong, we'll die the moment we step out of the base!"


Scar Mouse also felt a lingering fear.


He said to the group, "Go back to your quarters and rest. I'll contact Michal and have him deal with this zombie."


Upon hearing Michal's name, everyone's eyes lit up, and they quickly said:


"That's great! If Michal takes action, he can definitely handle it!"


The survivors then returned to their quarters.


After a moment of calm, Scar Mouse spoke to the zombie guard at the gate:


"Michal, we have a big problem. There's a super powerful mutant zombie, extremely strong. I'm no match for it. It even eats its kind! It's definitely an anomaly among zombies!"